Turning Points ::: The Ultimate Questions

Turning Points ::: The Ultimate Questions

We all want to be accepted. Rejection by others is one of the most painful
experiences anyone may have. When we become followers of Jesus, we become
people rejected by the world. As Jesus said, we are rejected by the world because
we are accepted by God. To belong to God means that we no longer belong or fit
in the categories this world has for us. By God’s grace we have been given a new
identity and purpose that ultimately reflect his eternal glory and the reason for our
mission- to proclaim the excellencies of he who called us out of darkness into his
wonderful light.

Loving the Lame: A Case of Undeserved Kindness

Loving the Lame: A Case of Undeserved Kindness

Who do you show kindness to most of the time? Those who deserve it? Those who cannot repay it? David showed kindness to lame Mephibosheth. Jesus shows lovingkindness to us sinners on the cross. We can model the Gospel by showing grace to those who don’t deserve it.

All-In ::: God’s Ideal Family

All-In ::: God’s Ideal Family

The family is the fundamental block of society. However, ever since the fall every family and every social structure is inevitably corrupt. Thankfully, the gospel proclaims redemption not just on a personal level but on a social lever; starting with the family. In this passage, Paul shows how the gospel redeems what sin has hurt, redeeming our families to once again mirror the goodness of the image of God through loving human relationships.

All-In ::: From Death to Life

All-In ::: From Death to Life

Often times people compartmentalize relationships or behaviors to cope with dysfunctional aspects of our personalities of lives. As a result, we are often surprised when we hear of people in our jobs or communities acting in an immoral or unbecoming way. In order to live all in for Christ, believers cannot afford compartmentalizing sinful habits or behaviors. Christ must be Lord of all and our sinful nature must be put to death. Because Christ is Lord over our lives there is no are where he has no claim and no area where he has no say. To follow Jesus properly we must take his word in a very personal way.

All-In ::: Our Position

All-In ::: Our Position

The main battle field to grow in Christ-like maturity is not outside in the world but inside our heads in our minds. In these verses, Paul reminds us that it is all important for our walk to set our minds on those things that have eternal impact and define who we are as Christ followers. Unless we allow God to renew our minds by his word we will fall short from the life he has for us.

All-In ::: Going Deeper

All-In ::: Going Deeper

Our walk in Christ cannot be reduced to the moralism or ritualism of religiosity. As disciples of Jesus, we must resist the legalistic onslaught that seeks to conform us to the external conventions of human behavior and constantly recalibrate in our dependence on Christ for life. To grow into disciple-makers we must become less religious and more grounded in Christ.

All-In ::: Pathway to Victory

All-In ::: Pathway to Victory

Our journey with Christ is a developmental process in which we grow from accepting God’s grace in salvation into a lifestyle that puts his teachings into practice (our walk) and becomes ultimately rooted and establish in the very life of Jesus Christ. Along our way to maturity, however, there are many dangers and competing voices that will seek to detour our steps from ever reaching our destination of greater fruitfulness. In these verses, Paul shares his recipe for maturity- the supremacy and sufficiency of Jesus Christ for all of life. In Paul’s theology Christ plus nothing equals everything we need to live the fullness of life God has for us.

We Must Pause

We Must Pause

Our fast-paced lives naturally lead us to being busier, more stressed, and constantly exhausted. When we come to our senses, we are leading our lives as if Jesus had never been there. The rest He invites us to enjoy rapidly turns into a wasteland. How can we silence the oppressive demands that prevent us from entering God's rest?

When we pause and truly contemplate who Jesus is in contrast with our wickedness, if our hearts are not hardened by our own convictions and self-sufficiency, we will see that surrendering to Him is the only answer. Jesus, the radiance of the Glory of God, is the difference between Canaan and the Wasteland. We are ready for more when we leave our unbelief to find our hope in Christ alone.

Task.
Write out the line further on that has "34.3".

Data.
# Tautomers, calculated (gas phase, 298.15 K, from a machine-learned potential, ±0.6 kcal/mol)

tautomer A: tautomer B | ΔH (A to B) (kcal/mol) | ΔG (A to B) (kcal/mol)
COCOC(=O)C(O)SC: COCOC(O)C(=O)SC | 3.8 | 3.9
COCOC(=O)C(O)SC: COCOC(O)=C(O)SC | 22.8 | 22.9
COCOC(=O)C(O)c1ccccc1: COCOC(O)C(=O)c1ccccc1 | 10.1 | 10.6
COCOC(=O)C(O)c1ccccc1: COCOC(O)=C(O)c1ccccc1 | 23.4 | 23.5
CS(=O)(=O)C(O)C(=O)OCC(N)=O: CS(=O)(=O)C(O)=C(O)OCC(N)=O | 21.9 | 21.3
CS(=O)(=O)C(O)C(=O)OCC(N)=O: CS(=O)(=O)C(O)=C(O)OCC(=N)O | 34.3 | 34.1
CS(=O)(=O)C(O)C(=O)OCC(N)=O: CS(=O)(=O)C(O)C(=O)OCC(=N)O | 14.4 | 14.6
CS(=O)(=O)C(O)C(=O)OCC(N)=O: CS(=O)(=O)C(=O)C(O)OC=C(N)O | 43.8 | 43.3

Answer.
CS(=O)(=O)C(O)C(=O)OCC(N)=O: CS(=O)(=O)C(O)=C(O)OCC(=N)O | 34.3 | 34.1